Mobile purchasing and identification methods – who needs credit cards?
Social networking and shopping aren't the only things that have gone mobile. Just as other activities have been modified for the mobile space, so have our identification and payment methods. If a customer is not physically present, but is instead ordering an item through a virtual store accessed by their smartphone, how can they present their ID?
CueCats and QR codes
There was a time when, if someone wanted to purchase something, they might write a check. By the late 1990s, checks had been largely replaced by credit cards for most transactions. In either case, however, a customer would often be asked to provide a form of ID such as a driver's license to verify that the name on the check or credit card was their own. The next evolution in this vein might well be the usage of smartphones, thus eliminating the need to carry both a credit card and an ID to make purchases.
In 1999, Digital Convergence Corporation released the CueCat. The CueCat was a small device which was, appropriately enough, shaped like a house cat. The purpose of the device was to redirect a user, through scanning a barcode or through an audio tone broadcast during a television program, to a particular website. The idea was that a user could automatically be routed to a website through another medium, such as print or television without the need to enter in a URL or to search for a company through a search engine. While the device was ultimately unsuccessful, it foretold the later developments in the mobile space.
Today, the concept of a barcode containing a variety of personal or company information has evolved into the Personal QR, or Quick Response Code (QR Code). To many, the Personal QR Code will look like little more than a random series of black and white pixels within a small box. However, this box can contain a website address, product specifics, or even personal information. Put another way, a QR box can contain any sort of information. So, you might ask, how does one access this information? You may be surprised; all you need is your smartphone.
To enable your smartphone to read the QR boxes, whether it is an iPhone or a Galaxy S, all you need to do is download a QR reader app. There are a bewildering number of apps which can perform this function; a search on the Apple App Store for QR Reader, for example, will yield 559 results. Once downloaded, a user can use this app wherever they see a QR code box. Recently, big-box stores have been the most aggressive in creating these QR boxes for customer convenience; a March 2012 article by consumer advocate website Adage relates how Macy's, BestBuy, and Post Cereals were just a few of the companies that were expanding the QR box usage in their stores and on their products (http://adage.com/article/digital/qr-codes-gaining-prominence-macy-s-buy-post/149474/). In the case of Bestbuy and Macy's, the companies attached the QR boxes next to the product information displays in their stores. If a customer so chose, they could scan this box using a QR app on their smartphone and obtain pricing and product information.
Recently, some governments and companies have even begun to use the QR codes for official uses. In China, the tickets for bullet trains have been augmented with a QR code to combat ticket fraud and passenger impersonation. Placed on the bottom-right corner of a ticket, the QR code can contain the passenger's name and more worryingly, the passenger's passport or other personal identification number (http://www.techinasia.com/qr-train-tickets/). In 2011, the Royal Dutch Mint even issued an official coin with a QR code which would route a user to a website about the Royal Mint's centennial. The company Hackerspace created the world's largest QR code in 2010 by painting on the top of their company building in Charlotte, North Carolina (http://www.wcnc.com/news/neighborhood-news/Rooftop-QR-code-in-NoDa-verified-as-worlds-largest-146726605.html).
Keep an eye out for updates; see http://www.guinnessworldrecords.com/ for the latest record for the largest QR code.
Creating a QR code is actually a relatively simple process. With the following steps, you can create your own QR code box for personal use:
- First, find a QR code generator online. This can be done by simply searching for one, through the search engine of your choice. Kaywa.com, for example, hosts a reliable QR code generator on their website. (http://qrcode.kaywa.com/)
- Next, choose what sort of information you wish to enter into your QR code. Different generators will provide you with different categories. Using Kaywa's generator as an example, allows you to categorize your information as a phone number, an SMS text message, a URL, or as a plain text. Enter the information you wish to encode into the QR box, and click on the Submit or Generate button.
- The QR code should appear on your screen. Where it appears may vary depending on the automated generator you chose.
- Now, you can simply save the image to your hard drive. (Right-click on the image and click on save as.)
(calculated results from elsewhere)
~~~
## Crystal structures (calculated, from a machine-learned potential, ±5 kJ/mol per atom)

### Sm2Ni2Al
Space group Immm (No. 71), 10 atoms in the conventional cell
Cell: a = 4.196 Å, b = 5.408 Å, c = 8.513 Å
Sm ×4; neighbours 6 Ni at 2.91–3.00 Å, 4 Al at 3.20–3.30 Å, 7 Sm at 3.43–4.20 Å
Al ×2; neighbours 4 Ni at 2.53 Å, 8 Sm at 3.20–3.30 Å
Ni ×4; neighbours 2 Al at 2.53 Å, 2 Ni at 2.58–2.83 Å, 6 Sm at 2.91–3.00 Å
Volume 96.6 Å³ per formula unit, formation energy -239 kJ/mol

### BaSrIn2
Space group Fm-3m (No. 225), 16 atoms in the conventional cell
Cell: a = 8.232 Å
Ba ×4; neighbours 8 In at 3.56 Å, 6 Sr at 4.12 Å
Sr ×4; neighbours 8 In at 3.56 Å, 6 Ba at 4.12 Å
In ×8; neighbours 4 Ba at 3.56 Å, 4 Sr at 3.56 Å
Volume 139.5 Å³ per formula unit, formation energy -183 kJ/mol
Same arrangement of atoms: TmLuHg2, NaHg2Tl, Be2RhAu, ScZnHg2

### Mg6TiCd
Space group Amm2 (No. 38), 16 atoms in the conventional cell
Cell: a = 4.939 Å, b = 6.194 Å, c = 11.031 Å
Mg ×4; neighbours 8 Mg at 3.06–3.12 Å, 2 Cd at 3.12–3.21 Å, 2 Ti at 3.14–3.19 Å
Mg ×4; neighbours 8 Mg at 3.00–3.25 Å, 2 Ti at 3.05 Å, 2 Cd at 3.08 Å
Mg ×2; neighbours 2 Ti at 3.01 Å, 10 Mg at 3.08–3.25 Å
Mg ×2; neighbours 2 Cd at 3.04 Å, 10 Mg at 3.09–3.21 Å
Ti ×2; neighbours 10 Mg at 3.01–3.19 Å, 2 Cd at 3.10 Å
Cd ×2; neighbours 10 Mg at 3.04–3.21 Å, 2 Ti at 3.10 Å
Volume 168.7 Å³ per formula unit, formation energy 45 kJ/mol

### Nd2MoC2
Space group P4_2/mnm (No. 136), 20 atoms in the conventional cell
Cell: a = 5.764 Å, c = 10.275 Å
Nd ×8; neighbours 4 C at 2.48–2.63 Å, 10 Nd at 3.19–4.96 Å, 5 Mo at 3.28–3.54 Å
Mo ×4; neighbours 4 C at 2.08–2.12 Å, 1 Mo at 2.88 Å, 10 Nd at 3.28–3.54 Å
C ×4; neighbours 2 Mo at 2.12 Å, 4 Nd at 2.63 Å
C ×4; neighbours 2 Mo at 2.08 Å, 4 Nd at 2.48–2.59 Å
Volume 85.3 Å³ per formula unit, formation energy -152 kJ/mol
Same arrangement of atoms: Pr2MoC2, Ce2WC2, Nd2WC2, Pr2WC2

-----

Crystal structures (computed, ±1.2 kcal/mol per atom)

### Gd2Fe17N2
Space group C2/m (No. 12), 42 atoms in the conventional cell
Cell: a = 9.709 Å, b = 8.562 Å, c = 6.531 Å, β = 98.67 °
Gd ×4 at 0.8390 0.5000 0.1539; neighbours 2 N at 2.47 Å, 19 Fe at 3.07–3.34 Å
Fe ×4 at 0.0000 0.7078 0.5000; neighbours 10 Fe at 2.45–2.77 Å, 2 Gd at 3.11 Å
Fe ×8 at 0.1404 0.1425 0.7808; neighbours 1 N at 1.89 Å, 10 Fe at 2.43–2.72 Å, 2 Gd at 3.09–3.12 Å
Fe ×2 at 0.0000 0.0000 0.0000; neighbours 10 Fe at 2.45–2.67 Å, 2 Gd at 3.29 Å
Fe ×4 at 0.2500 0.7500 0.5000; neighbours 10 Fe at 2.43–2.63 Å, 2 Gd at 3.32 Å
Fe ×4 at 0.1538 0.5000 0.3551; neighbours 9 Fe at 2.47–2.69 Å, 3 Gd at 3.14–3.34 Å
Fe ×8 at 0.9018 0.7533 0.8412; neighbours 1 N at 1.93 Å, 9 Fe at 2.48–2.71 Å, 3 Gd at 3.10–3.32 Å
Fe ×4 at 0.5960 0.5000 0.4049; neighbours 13 Fe at 2.39–2.77 Å, 1 Gd at 3.07 Å
N ×4 at 0.2500 0.2500 0.0000; neighbours 4 Fe at 1.89–1.93 Å, 2 Gd at 2.47 Å
Volume 268.3 Å³ per formula unit, formation energy -69 kcal/mol

### Ba4TbRu3O12
Space group R-3m (No. 166), 60 atoms in the conventional cell
Cell: a = 5.841 Å, c = 29.079 Å
Ba ×6 at 0.3333 0.6667 0.9515; neighbours 12 O at 2.84–3.12 Å
Ba ×6 at 0.3333 0.6667 0.7963; neighbours 12 O at 2.93–3.06 Å
Tb ×3 at 0.3333 0.6667 0.6667; neighbours 6 O at 2.18 Å
Ru ×6 at 0.6667 0.3333 0.7472; neighbours 6 O at 1.92–2.02 Å, 1 Ru at 2.51 Å
Ru ×3 at 0.6667 0.3333 0.8333; neighbours 6 O at 2.01 Å, 2 Ru at 2.51 Å
O ×18 at 0.8247 0.6494 0.9563; neighbours 1 Ru at 1.92 Å, 1 Tb at 2.18 Å, 4 Ba at 2.92–3.12 Å
~~~
(end of the data)
The following screenshot shows the basic process:
- Congratulations! You have created a QR code. It should look something like this:
Now that the QR box image is saved to your hard drive, all you have to do is choose where to post it. The options are numerous, and should depend upon what sort of information you've chosen to place into your QR code. If the information is about your company or business venture, you might place the QR code on your company's website. If it's a URL for your personal portfolio, you might place the QR code on your resume to allow potential employers a convenient and automated link to your work. The QR box can, as mentioned previously, contain almost any information imaginable. How you use it, of course, is up to you.
You may notice that we are using http://www.example.com
as the destination for our QR code. This URL, originally reserved by Internet Engineering Task Force in 1999, is a common tool for technology experts when they wish to test certain technologies. In this case, we've used example.com
to test the QR codes. Did it work for you?
Mobile finance – buying and selling in the mobile marketplace
The advent of smartphones, along with their associated App Stores, has allowed for new methods of monitoring and spending money. While mobile banking has been around for a while now, banks including Chase and Washington Mutual have recently released apps that allow their customers to conduct all necessary transactions from the convenience of their smartphones.
The convenience of this new ability is evident; imagine that you just went to the store to purchase some Christmas gifts, but you didn't remember which account you'd organized the necessary funds for in anticipation of your purchase. Normally, you might have to find the nearest bank branch to check on your balance and rearrange funds. With these banking apps, you can simply log into your account and make the necessary changes while you wait in line to purchase your gifts. Recently, Chase has even added a new feature that allows their customers to transfer funds to other Chase bank customers by simply having their smartphone and the smartphone of their recipient in close proximity. In later chapters, we'll discuss how this convenience carries with it a number of associated risks, and why it may, in some cases, not always be the best idea.
On some occasions, smartphones have even made it possible to purchase goods without needing a credit card or cash. Recently, Salt Lake City has implemented a method of paying for parking by using smartphones. To be able to pay for parking with this method, visitors only need to download the Quick Pay app from the Android or Apple App Stores. After setting up an account through the app, customers can then automate the process through their smartphone (http://www.deseretnews.com/article/865562673/No-quarters-No-credit-card-No-problem-Just-use-your-phone.html?pg=all). One early example of using a device for e-commerce is from an example in Asia. In Singapore, one can even buy a Coca-Cola with only your smartphone. This development may be one of the oldest applications of smartphone purchasing possibilities, as it was first introduced back in 2001 (http://articles.cnn.com/2001-06-20/tech/phone.buys.coke.idg_1_singtel-vending-machines-cell-phone-users?_s=PM:TECH). Although these purchasing methods have not yet spread to other cities, these practices should still be seen as a sign of things to come; the ease of using a smartphone for transactions may be too alluring for businesses to long ignore.
Because of the bewildering possibilities afforded by App Stores, smartphones are increasingly being utilized as a method of simplifying our most common financial transactions. Today, we can use our smartphones to check our account balance, transfer funds from one account to another, pay for parking, purchase products through various online outlets, and even take payment for goods on those occasions when we are the ones selling goods. Although there are still some limits to what our smartphones can do, we should expect that these limits will only continue to recede as the capabilities of these devices are further realized.